Case Report

Rare birds in gynecologic oncology: ultrasound, hysteroscopic and pathologic features of an endometrial neuroendocrine carcinoma with extremely poor prognosis

Marinaccio M1; Murgia F2; Resta L3; d’Amati A3; Giannoccaro A1; Cormio G1; Cicinelli E1

1Second Unit of Obstetrics and Gynecology, AOU Consorziale Policlinico, Bari, Italy.
2Department of Obstetrics and Gynecology, Division of Gynecologic Oncology, “F. Miulli” General Hospital, Bari, Italy.
3Department of Emergency and Organ Transplantation, Section of Pathology, University of Bari ‘’Aldo Moro’’, 70124 Bari, Italy

Received Date: 13/12/2021; Published Date: 18/01/2022.

*Corresponding author: Marco Marinaccio, II Unit Obstetrics and Gynecology, University Medical School of Bari, Apulia, Italy


Endometrial neuroendocrine carcinoma of the endometrium (NECa) arises predominantly in the sixth and seventh decades. There have only been small case series in literature to date while the largest one took 15 years to collect few patients. Consequently neuroendocrine carcinoma of the endometrium is a “rare bird” and solid rules coming from reference centers are hard to find. Here we report the case of a 68 year old woman who underwent surgical and medical treatment for a grade 3 NECa with specific reference to ultrasound, hysteroscopic and pathologic features predicting poor prognosis.


Neuroendocrine tumors of the female reproductive tract account for about 2% of all gynecologic cancers and the features of each subtype are similar to those of their counterparts arising from other body sites.

NECa (Neuroendocrine carcinoma) represents 0.8% of endometrial cancers and behaves aggressively with a propensity for systematic spreading and poor prognosis [1]. The age at the onset of small-cell neuroendocrine carcinoma of the endometrium (SCNCE) is approximately 10 years greater than that of the onset of normal endometrial cancer. It was also reported that most women with disease had already given birth. The average age at onset after giving birth two or more times is approximately 60 years [2]. We report the case of a 68 year old woman who underwent treatment for grade 3 NECa arising from the endometrium

Case Presentation

A 68 years old Caucasian woman came to our institution in January 2017 as a second opinion for AUB with an unfulfilling histological sample.

The patient is gravida 3, para 3; BMI 22 kg/m2. Absence of risk factors for inherited malignancies.

After a general clinical assessment with normal findings, we performed an ultrasound scan describing an intramural-subserosal fibroid of the fundus (maximum diameter 35 mm) and a hypoechoic tumefaction occupying the cavity, color score 4 (maximum diameter 20 mm), with decreased endometrial thickness.

Thus, we performed an office hysteroscopy with simultaneous biopsies using Bettocchi 4 mm Karl Storz hysteroscope; the operator described a bulky mass obliterating the uterine cavity from the fundus with rich and diffuse blood vessels: maximum diameter 3 cm. The sample was made up of cells with nuclear molding and fibrohyaline stroma, negative for cytokeratins-pool and chromogranin, otherwise focally positive CD10 and synaptophysin. Despite the exiguous sample, the pathologist leaned toward a poorly differentiated neuroendocrine carcinoma.
CT scans showed an enlarged uterus with a lobulated contour secondary to a myometrial mass within the left part of the fundus uteri, whose maximum diameter was 37 mm, worthy of further clinical evaluation (fig. 1).

Figure 1 : CT scan.

CA125, CA15.3, CA19.9, CEA, AFP, LDH prior to surgery were within normal limits.

A type A Querleu-Morrow abdominal hysterectomy with salpingo-ooforectomy, omentectomy, multiple peritoneal biopsies and lymph-nodes sampling was performed.
The patient was discharged four days after surgery without complications.

Uterus was enlarged by a leiomyoma on the left side (4 cm diameter) and a whitish bulge (2.5 x 3 x 2 cm) within the myometrium of the fundus (Figs. 2-3)

Figure 2-3: intraoperative specimens

The histopathological study demonstrated:

Macroscopic examination

The uterus showed a subserosal leiomyoma (4 cm of maximum diameter) and an omogeneous whitish nodule of the fundus, extending from endometrium to external myometrium (3 cm of maximum diameter).

Histological and immunohistochemical analysis

The histological analysis of the whitish nodule revealed a malignant, poorly differentiated, epithelial neoplasm of the endometrium , infiltrating the whole myometrium and focally the visceral peritonel layer.

The neoplasm was composed of atypical cells with high nuclear/cytoplasmic ratio, coarse chromatin and incospicuous nucleoli, organized in clusters with trabecular and solid pattern. Multiple foci of necrosis, lymphovascular invasion and high mitotic count (>20/10HPF) were identified.

The proliferative index, assessed with Ki67 immunohistrochemistry, was 70%.

Immunoistochemical reactions showed positivity for synaptophysine, chromogranin A, CD56 and focally for CK19 and CD10, and negativity for actin and vimentin.

The final diagnosis was of endometrial neuroendocrine carcinoma (NEC-G3), FIGO stage IB.”

Figure 4 : histopathological samples and immunohistochemistry

The patient was then administered 4 courses of cisplatin (80 mg/m2 day one) plus etoposide (100 mg/m2, day one, two and three). In order to prevent febrile neutropenia we prescribed pegfilgrastim prophylaxis. We did not grade 4 toxicities (CTCAE) except for alopecia.

The patient died in February 2019, after two years from the diagnosis.


Neuroendocrine carcinoma of the endometrium is a “rare bird” and solid rules coming from reference centers are hard to find in literature.

However, there have only been 3 series and 90 cases of NECa in literature to date: the three largest series that fulfil the current WHO diagnostic criteria for endometrial NECa had 10, 16 and 25 cases.

The largest case series comes from MD Anderson Cancer Center and it took 15 years to collect 24 patients [3].

Endometrial NECa arises predominantly in the sixth and seventh decades, like other cancers arising from uterine epithelium, usually with AUB-M (FIGO, PALM-COEIN) and even paraneoplastic syndromes have been described (retinopathy, Cushing, …) [4].

Data in literature are scarce to encourage generalizations; consequently no reliable guidelines for diagnosis and treatment are established.
Imaging does not allow histological distinction since all endometrial cancers tend to present similarly: CT can show an hyperintense enhancing with or without central zones of low attenuation suggesting necrosis, while MRI may note heterogenic lesions with deep myometrial infiltration, low to moderate signal on T2 and hypo-intensity relative to the hyperintense enhancing myometrium on dynamic contrast-enhanced sequences [5].

Therefore, it is uncommon to come across this tumour in our clinical practice and it is also quite easy to miss the diagnosis when it comes to the pathologist.

  1. Kurman et al. divide neuroendocrine tumors of the corpus uteri into two categories: low-grade neuroendocrine tumors (carcinoid tumors; Grade 1) and high-grade neuroendocrine tumors (Grade 3) which includes small cell NECa (SCNECa) and large cell NECa (LCNECa) [6].

Macroscopically they usually produce bulky masses with variable myometrial invasion, although SCNECa and LCNECa differ for their histopathology. Indeed, SCNECa resembles small cell carcinoma of the lung and is made up of ovoid, oat-cells with condensed nuclei and scant cytoplasm with frequent nuclear molding. It may arise with different growth patterns (diffuse, trabecular, nested or rosette-like). At the same time, the main feature of LCNECa are large polygonal cells with hyperchromatic nuclei arranged in well demarcated nests or trabeculae. There is high mitotic index per HPF and geographic necrosis with a single case in literature without necrosis.

Vascular invasion with or without nodes involvement is typically present.

SCNECa may react for chromogranin A, synaptophysin, CD-56, vimentin and cytokeratins. It should be acknowledged, however, that Tafe and Bartosch proposed that this diagnosis should require the expression of two NE markers and/or more than 20% of positivity.

MMR protein abnormalities may be seen in almost 50% of tumors. A patchy or diffused positivity for p16 (FISH for HRHPV), PAX-8, CD117 and TTF-1 (rare) is also reported, although those are not required for diagnosis. Also remember that PNETs are commonly synaptophysin positive but chromogranin negative [3].

Expression of neuroendocrine markers is reported in 62.5% of FIGO grade 3 non-NECa endometrioid carcinoma, which behave more aggressively with deep myometrial invasion, metastasis and decreased survival. [7]

However, a small percentage of SCNECa cases show distinctive histologic features of small cell carcinoma without any typical immunohistochemical evidence of neuroendocrine differentiation [8].

In this regard, we report the case of a woman who came to our institution in September 2020, hospitalized for the clinical suspect of locally invasive cervical tumor and liver metastasis (IVB FIGO). The patient was 63 years old, gravida 1, para 1, menopause 15 years before.

We performed cervical biopsy and needle biopsy of the liver nodules.

The histopathological study demonstrated:

“Histological and immunohistochemical analysis: The histological analysis showed multiple endocervical fragments, almost completely infiltrated by solid and trabecular clusters of malignant cells, with high mitotic count (>20/10HPF) and extensive necrosis.

The microscopical examination of liver nodule biopsy revealed similar histological features.

Proliferative index (Ki67-positive neoplastic cells) was about 80%.

Immunoistochemically, the neoplastic cells showed positivity only for CK-CAM5.2 and negativity for synaptophysine, chromogranin A, CD56, CK7, TTF-1, CDX2, ER, PgR, p63, p40 and HepPar-1.

Although the neoplasm was chromogranin A and synaptophysine negative, the morphological aspect and the clinical features of the disease (paraneoplastic hypercalcemia) were likely to suggest the diagnosis of small cell neuroendocrine carcinoma.”

The patient did not receive chemotherapy and died two months after the diagnosis.

Therefore, recognizing this neoplasia remains difficult due to its incidence (less than 1% of endometrial cancers) and its tendency to be intermingled with other histotypes.

Fifty to 80% of SCNECa are mixed with serous or endometrioid histotypes, so it can be misinterpreted as dedifferentiated carcinoma [1]. When compared to mixed type of endometrial SCNEC, prognosis of a pure type was reported to be worse [9].

We cannot assess whether there is a dedifferentiation of epithelial component or there are two distinct populations ab initio.

The diagnosis usually comes from consultation to a referral center for uncommon/unknown histological features; in literature, frequent misdiagnosis has been reported with: grade 3 endometrioid or serous carcinoma, PNETs, atypical carcinoid, carcinosarcoma, metastasis of breast carcinoma.
Most cases arose in advanced stages with an advanced to early stage ratio of 1.3:1 or 1.8:1. It is an aggressive disease with mean survival (FIGO stage I to IV) of about 12 months, however there is a subset of cases with endometrial NECa surviving more than 5 years [3]. SCNECa and the presence of a predominant NECa component seem to be good prognostic items.

Although there is no evidence that radical surgery has an impact in the course of the disease, primary surgical cytoreduction with total hysterectomy, salpingo-oophorectomy, omentectomy and pelvic lymphadenectomy is usually performed as the first step in the management of these tumors. Complete surgery provided better outcomes compared to incomplete surgery [10].

If we consider the experience coming from MDACC to choose the best adjuvant regiment ever, we can find there is no evidence-based, univocal indication: patients responded to platinum (plus etoposide, cyclophosphamide, 5-fluorouracil, streptozocin or paclitaxel) with or without radiation therapy, although others underwent radiation therapy alone. Partial responses to octreotide have been reported. For FIGO stage I-II disease radical hysterectomy with pelvic lymph node dissection followed by adjuvant chemoradiation with concurrent cisplatin and etoposide is usually performed. Chemoradiation followed by additional chemotherapy with a goal of six total cycles is an option for locally advanced disease. Hoskins et al. reported that chemoradiation with etoposide/cisplatin (EP) along with pelvic radiation resulted in successful treatment of stage IA-IVB disease [11].

-- numbers from a calculation --
Bond lengths and angles of C=Cc1cc(CC)c(C)c(C(C)(C)C)c1 (computed, isolated molecules, atoms numbered as in the SMILES, hydrogens last)

bond: length (Å)
C1=C2: 1.337
C2-C3: 1.468
C3:C4: 1.391
C4:C5: 1.387
C5-C6: 1.510
C6-C7: 1.529
C5:C8: 1.410
C8-C9: 1.511
C8:C10: 1.413
C10-C11: 1.538
C11-C12: 1.537
C11-C13: 1.533
C11-C14: 1.536
C10:C15: 1.398
C15:C3: 1.393
C1-H16: 1.081
C1-H17: 1.080
C2-H18: 1.085
C4-H19: 1.083
C6-H20: 1.089
C6-H21: 1.091
C7-H22: 1.089
C7-H23: 1.090
C7-H24: 1.090
C9-H25: 1.088
C9-H26: 1.092
C9-H27: 1.080
C12-H28: 1.092
C12-H29: 1.090
C12-H30: 1.086
C13-H31: 1.090
C13-H32: 1.090
C13-H33: 1.090
C14-H34: 1.085
C14-H35: 1.091
C14-H36: 1.091
C15-H37: 1.079

angle: value (degrees)
C1-C2-C3: 126.7
C2-C3-C4: 123.4
C2-C3-C15: 118.9
C4-C3-C15: 117.8
C3-C4-C5: 121.0
C4-C5-C6: 117.5
C4-C5-C8: 120.8
C6-C5-C8: 121.7
C5-C6-C7: 112.2
C5-C8-C9: 116.5
C5-C8-C10: 119.2
C9-C8-C10: 124.3
C8-C10-C11: 123.5
C8-C10-C15: 117.8
(end of the data)

Consequently, the optimal management still remains unclear. Oncologists may consider prescribing neoadjuvant chemotherapy when a preoperative diagnosis of uterine NEC is possible, given the poor prognosis even after radical surgery.

These malignancies are extremely rare, thus management is often extrapolated from small and large cell carcinomas of the lung (cisplatin, carboplatin, etoposide or cyclophosphamide) [12;13].


Abnormal uterine bleeding with pelvic pain and lumbago in post-menopausal women are the earmarks of endometrial cancer.

After our diagnostic checklist we were surprised to learn that we had to face such a rare disease.

Our case report fulfils the WHO criteria for diagnosis: positive to chromogranin, CD-56, synaptophysin, negative to vimentin and actin with spotty positivity to cytokeratin. It is a typical SCNEC with small clusters of neoplastic cells, high mitotic index and without any adenocarcinoma component. The pathologist also stressed the presence of CD10 which, according to Uehara et al. gives the chance for long survival [14]. In fact, this is reported as a favorable prognostic factor for some leukemias, NSC lung cancer or uterine cervical cancer while we have to be less enthusiastic meeting CD10 in gastro-intestinal cancer or in skin cancers as it represents a poor prognostic marker. In fact CD10 is involved in the cleavage of FGF2 (fibroblast growth factor) or directly binds PTEN and inhibits cell migration and proliferation promoted through those pathways. This may contribute to suppress the aggressive behavior but it is not ascertained.

Endometrial NEC is frequently associated with MMR (MisMatch Repair) proteins deficiency. Maybe the loss of MMR protein expression in the tumor cells may elicit more immune response due to incompetent repair of damaged DNA in the tumor cells. Such enhanced immune responses may contribute to a better prognosis compared to those NECs without MMR protein loss [15].

Kotaro et al. recommend universal screening for MMR/MSI status [16].

The main treatment of the disease remains surgery but without any agreement on adjuvant therapy.

Neuroendocrine carcinoma patients which present in advanced stage are resistant to therapy and have an early demise [17]. The rate of metastasis and reoccurrence are high, and prognosis remains poor, even among patients with early-stage disease [2].


  1. Chun YK. Neuroendocrine Tumors of the Female Reproductive Tract: A Literature Review. J Pathol Transl Med. 2015 Oct 13;49(6):450–61. doi: 10.4132/jptm.2015.09.20. Epub ahead of print. PMID: 26459408; PMCID: PMC4696532.
  2. Pang L, Yang H, Ning Y, Zheng C. Retrospective Analysis of Clinicopathological Features and Prognosis of Gynecological Small-Cell Carcinoma. Cancer Manag Res. 2021 Jun 8;13:4529-4540. doi: 10.2147/CMAR.S314686. PMID: 34135630; PMCID: PMC8197567.
  3. Pocrnich CE, Ramalingam P, Euscher ED, Malpica A. Neuroendocrine Carcinoma of the Endometrium: A Clinicopathologic Study of 25 Cases. Am J Surg Pathol. 2016 May;40(5):577-86. doi: 10.1097/PAS.0000000000000633. PMID: 26945341; PMCID: PM